home of ... Douglas Social Credit
29 May 1992. Thought for the Week: "Consumer
control of production is the only possible basis of freedom; and no
method of obtaining consumer control has ever been tried with success
which did not ban state control of money and credit and include decentralised
**Bonds broken and formed (calculated, gas phase, 298.15 K, bond dissociation enthalpies in kcal/mol, ±0.5 kcal/mol)**

CNC(=O)CCCl + ClCl -> O=C(CCCl)NCCl + Cl
Broken: C-H in CNC(=O)CCCl 94.1, Cl-Cl in ClCl 57.8
Formed: C-Cl in O=C(CCCl)NCCl 76.6, H-Cl in Cl 103.0
ΔH = 151.9 - 179.6 = -27.7 kcal/mol

* * *

# Tautomers (computed, gas phase, 298.15 K, from a machine-learned potential, ±0.3 kcal/mol)

tautomer A   tautomer B   ΔH (A to B) (kcal/mol)  ΔG (A to B) (kcal/mol)
CN=NCC(C)=O  CNN=CC(C)=O  -4.9                    -4.3
CN=NCC(C)=O  CN=NC=C(C)O  -0.9                    0.6
CN=NCC(C)=O  C=C(O)CN=NC  9.9                     11.1
CN=NCC(C)=O  C=C(O)C=NNC  3.8                     5.5

* * *

**Geometry, calculated (gas phase, Å, at the energy minimum)**

23
C9H11ClO2
H 0.1255 3.3582 -1.5442
H -0.5589 0.5104 -1.6562
H -1.5761 3.8798 -1.2728
Cl -0.0549 4.9600 0.1563
C -1.0572 -1.5380 -0.1339
C -1.2227 -2.6597 0.6751
H -1.9197 -1.0604 -0.5808
C 1.1564 -2.7418 1.0337
C 1.3185 -1.6275 0.2221
C 0.2234 1.8049 0.4722
H -0.1627 1.0300 1.1330
O -0.9303 2.4589 -0.0255
C -0.6514 3.5581 -0.8117
H 0.8509 2.5105 1.0131
H 2.0191 -3.2082 1.4884
H -0.2418 -4.1301 1.8904
C -0.1162 -3.2617 1.2595
O 1.0159 1.2787 -0.5441
H -2.2125 -3.0556 0.8523
C 0.4000 0.1935 -1.2411
H 2.3047 -1.2177 0.0483
C 0.2114 -1.0182 -0.3705
H 1.0786 -0.0244 -2.0635
SMILES: ClCOCOCc1ccccc1
The page goes on here.
individual credit power."
C.H. Douglas |
What follows is calculated results that someone left in the article.
## Calculated electron affinities of radicals (isolated molecules, 298.15 K, ±2 kJ/mol)

| radical | anion | electron affinity (kJ/mol) |
| --- | --- | --- |
| [NH]c1cccc(CCCc2ccccc2)c1 | [NH-]c1cccc(CCCc2ccccc2)c1 | 166 |
| [NH]c1cccc(CCS)c1 | [NH-]c1cccc(CCS)c1 | 175 |
| [NH]c1cccc(CCCl)c1 | [NH-]c1cccc(CCCl)c1 | 181 |
| O=C(O)[CH]Cc1cccc(F)c1 | O=C(O)[CH-]Cc1cccc(F)c1 | 197 |
| Nc1cccc(CC[S])c1 | Nc1cccc(CC[S-])c1 | 208 |
| [O]C(=O)c1cccc(CCC2CC2)c1 | O=C([O-])c1cccc(CCC2CC2)c1 | 346 |
| [O]C(=O)CCc1cccc(F)c1 | O=C([O-])CCc1cccc(F)c1 | 351 |
| [O]C(=O)c1cccc(CCCc2ccccc2)c1 | O=C([O-])c1cccc(CCCc2ccccc2)c1 | 356 |
| [O]C(=O)c1cccc(CCCl)c1 | O=C([O-])c1cccc(CCCl)c1 | 363 |
| [O]C(=O)c1cccc(CCBr)c1 | O=C([O-])c1cccc(CCBr)c1 | 364 |


Computed geometry (isolated molecules, Å, at the energy minimum):

CCO[C@@H]1C[C@@H]2CN[C@@H](NO)[C@@H]2[C@H]1B(O)O, C9H19BN2O4:

Rotational constants (GHz): 0.852, 0.324, 0.251

35
C9H19BN2O4
H 1.451 3.383 -0.751
C -0.141 -1.058 0.577
H 0.233 3.829 -3.768
C -0.383 -2.325 2.564
O 0.859 3.552 -3.096
H -2.052 0.344 -2.632
H 1.088 0.407 1.519
O -0.919 -1.305 1.734
N 0.558 2.153 -2.943
O -3.065 -1.301 -0.150
O -2.674 -0.199 -2.147
H -0.963 -3.342 4.359
H 1.976 -1.098 1.207
C 0.234 1.930 -1.530
C 1.597 0.134 -0.568
N 1.184 2.428 -0.555
C 0.233 0.422 -1.277
C 1.223 -0.416 0.814
H 2.181 -0.601 -1.121
H 2.906 1.631 0.356
H -1.066 0.810 0.376
C 2.304 1.490 -0.541
H -2.312 -2.932 3.294
B -2.240 -0.523 -0.895
H -1.530 -1.671 4.254
H -2.662 -1.465 0.712
H -0.737 2.396 -1.363
C -1.358 -2.583 3.686
H 1.448 1.703 -3.144
H -0.013 -2.006 0.032
H -0.222 -3.230 1.969
H 2.968 1.596 -1.408
H 0.161 -0.114 -2.226
C -0.856 -0.032 -0.298
H 0.585 -2.006 2.960

CCO[C@@H]1C[C@@H]2CN[C@H](NO)[C@@H]2[C@@H]1B(O)O, C9H19BN2O4:

Rotational constants (GHz): 0.797, 0.417, 0.347

35
C9H19BN2O4
C 0.284 3.204 0.468
C 0.319 -2.313 -1.865
H 0.153 -3.377 0.590
O 0.153 2.263 -0.589
H 0.043 -2.041 -2.883
O -2.323 -0.061 -0.572
C 1.629 3.904 0.454
H 0.100 2.718 1.429
H -1.932 -0.839 -1.004
H -1.119 -1.630 3.026
C 0.617 -1.278 0.330
C 1.113 -1.217 -1.150
H -2.162 -2.961 1.146
H -0.178 0.267 -2.075
H 1.799 1.182 0.025
C 0.775 1.023 -0.337
H 2.181 -1.420 -1.216
N -0.883 -2.457 -1.030
H 1.790 4.389 -0.507
H 2.449 3.210 0.632
O -0.946 -2.464 2.582
C 0.017 0.107 0.653
H -1.375 -3.317 -1.241
H 1.439 -1.493 1.010
H 0.896 -3.244 -1.897
H 0.261 0.377 1.683
C -0.373 -2.444 0.341
O -2.132 1.140 1.431
H -3.060 1.275 1.225
N -1.474 -2.225 1.270
H 1.661 4.664 1.235
H 1.538 0.588 -2.334
H -0.516 3.925 0.312
C 0.812 0.208 -1.618
B -1.554 0.340 0.477

NC(=O)[C@@H]1CCC[C@@H]([N+](=O)[O-])O1, C6H10N2O4:

Rotational constants (GHz): 1.526, 0.705, 0.540

22
C6H10N2O4
C 1.772 -0.470 -0.745
H 2.449 -1.187 -1.204
O -0.297 0.886 0.286
C 0.684 -0.065 -1.732
C 1.142 -1.056 0.527
N -1.227 0.575 2.691
C -0.259 -0.478 0.727
H 2.363 0.412 -0.494
C -0.693 -0.552 2.179
H 1.089 0.311 -2.668
H -1.000 -1.048 0.163
H -1.357 1.382 2.112
C -0.149 1.033 -1.076
H 0.050 -0.921 -1.969
H 0.256 2.023 -1.268
O -1.523 1.515 -2.892
H -1.573 0.553 3.632
N -1.516 1.058 -1.760
H 1.055 -2.139 0.461
O -2.471 0.595 -1.166
H 1.758 -0.839 1.398
O -0.553 -1.589 2.798

COC(=O)n1nc([N+](=O)[O-])c(S)c1SC, C6H7N3O4S2:

Rotational constants (GHz): 0.619, 0.406, 0.255

22
C6H7N3O4S2
H 3.255 2.413 -0.535
C 0.726 -0.242 -0.789
H -3.962 1.649 1.565
C -1.059 1.076 0.396
S 2.233 -2.411 -1.767
N -0.397 -3.594 -0.072
O 0.440 -4.336 -0.578
C -0.148 -2.181 -0.244
S 1.625 1.046 -1.532
H -2.439 2.396 2.128
WHAT'S WRONG WITH THE ECONOMY?A problem correctly stated is already half solved. Recent full page advertisements in the media, inserted by the Australian Manufacturing Council, which claims to bring together the views of Business, Government and Unions, is headed, HOW MANUFACTURING CAN BRING AUSTRALIA BACK TO PROSPERITY. The advertisement states at the beginning, "Despite the recent fall in inflation, our economy faces many long-term problems." But what are these problems? The advertisement concludes by stating, "If we are to make Australia prosperous again, to replace the jobs that have been lost and the businesses that have failed, to restore our national pride and influence, we will have to create a new climate for those firms and individuals who have the determination and stamina to build products good enough to compete with the world." There is no suggestion anywhere in the A.M.C. advertisement that the true purpose of production is consumption, and that in an economic democracy consumers should be in the position where they "vote" with money to indicate what production they require and in what priority. Under the Victorian Cain Fabian Socialist Government, thousands of millions of dollars were made available to destroy old, but first class buildings, to be replaced by new "up market" buildings, many of them now half empty. During the same time the housing problems in Melbourne got worse. There are now 44,000 on the Victorian Housing Commission's waiting list. The basic requirements for civilised living are adequate food, clothing and housing. It is a national disgrace that any Australian family should be short of these requirements in a country so richly endowed with all the resources necessary to ensure that every family lives in at least modest comfort. If the problem were one of inadequate production, then why are approximately one million Australians unemployed? Why are they not being employed to build houses, to manufacture the furniture and appliances required in these houses? Can anyone name anything, which Australian manufacturers cannot produce, including soft furnishings, clothing and footwear? The short answer is that the present recession has been the direct result of a deliberate policy of reducing the effective purchasing power of the Australian people, one of the alleged purposes of this policy being to reduce inflation. The orthodox economists are hailing as a great achievement the fact that the official inflation rate has been drastically reduced (note, not abolished). But the price has been massive unemployment, record business bankruptcies and social disintegration resulting in growing violent crime. The so-called experts and Treasurers like Paul Keating stand self-condemned as being unable, or unwilling, to implement financial policies which would ensure that the people of a modern nation could gain ready access to their own production without monetary inflation. In the absence of realistic financial reform, social disintegration, ending in violent revolution is inevitable. Instead of concentrating upon increased manufacturing for overseas markets - over which Australia has no control - the first step towards national survival should be to make long-term low interest finance available for housing and farmers. In a rare glimpse of commonsense, Emeritus Professor R.F. Henderson, former Professor of Economics at the Melbourne University, and Chairman of the National Poverty Inquiry, 1972-75, suggests in a letter to The Age, Melbourne, May 23rd, that a major housing programme be used to start overcoming the current depression. Professor Henderson points out that there is an abundance of unemployed labor with adequate materials. He observes that house building uses very few imported resources. Professor Henderson says that grants of $56 million a year from the Commonwealth for five years would build about 1,000 houses each year, this increasing the demand for building materials. There is enormous scope in Australia for economic activities relating to building up the nation's defence capacity, and for absorbing tens of thousands of young Australians into some constructive activities. All that is required is adequate finance to serve the Australian people. We readily agree that there is plenty of scope for improving production methods in Australia and for breaking the grip of union monopolies. But the basic problem is not improved production techniques, but more realistic financial techniques, which would enable the Australian people to be in the position to obtain ready access to what has been produced. The future of Australia depends upon the breaking of the spell of the black magic of orthodox finance. Consider the remarkable news that Australia's biggest bank, Westpac, has written off over $2 BILLION of debt. The witchdoctors of orthodox finance still suggest that banks can only lend what has been deposited with them. But the truth is that not one depositor with Westpac has lost one cent as a result of massive debt being written off. All that has happened is that billions of dollars of debt have been written off in the same way that they were created - with a stroke of the pen. The modern banking system provides a most efficient bookkeeping system for the nation with credit creation. Instead of bothering about how to manufacture goods to export, the Australian Manufacturing Council would be serving Australia better by examining how the banking system creates money as an interest bearing debt, and how that system might be reformed to serve the requirements of the Australian people. Unless the financial system is reformed, there will ultimately be violent revolution. The Money Trick, $7 posted from all League addresses, explains simply how the black magic of debt finance operates. Every businessman should have a copy. |
NEW FACTOR IN PRESIDENTIAL ELECTIONSLast week we observed that opinion polls reflected
a decline in support for the main political parties, and a general increase
in support for genuine independents. Further polls continue this trend,
as the economic and industrial fallout from the reduction of tariffs,
and the "level playing field" dogma accelerates. The policies of both
parties are depressingly similar, and it is likely that disgust over
the Richardson circus also reflected poorly on both parties. Reports indicate similar conditions in the United States, where voters are turning to an Independent, Mr. Ross Perot, in the Presidential Primaries. In the Oregon Primaries the leading party candidates both won their necessary majorities, but in both cases voters - 11% of Republicans and 11% of Democrats - crossed out their candidates' names, and wrote in "Ross Perot". The 22% write in for the Texas billionaire Independent has severely shaken the parties, and Perot has confirmed their fears by moving to place his name on the ballot for President. He needed 50,000 signatures from supporters to register: he was swamped with 200,000. PEROT PROPOSES REFERENDA When asked for answers to difficult issues, he often disarmingly replied, "I don't know", which has earned him a reputation for political honesty! But Perot has proposed that his campaign will be heavily media based, and a prototype for his plan to link the population to the White House by "electronic town halls". Perot proposes instant referendums on key issues, enabling voters to express views independently of Congress, in order to convey their will to an independent President. Perot obviously poses problems for the internationalists. The odds against him actually winning the Presidency are still very long, but a man who can buy unlimited press time, and is seen by voters as injecting a fresh honesty and integrity into the campaign is a serious challenge of a kind not seen in American politics this century. |
THAI MONARCHY STEPS INIt will not have escaped Mr. Keating's attention that one Asian monarchy is providing a vital national service at a time of great political instability. Thailand's King Bhumibol intervened dramatically to stop the army killing Thai demonstrators last week, by calling in the unelected and widely hated Prime Minister and the main Opposition leader, and commanded that solutions be found to the violence. The interview was televised, and showed both politicians kneeling at the King's feet in an attitude of great humility. A 1932 revolution removed absolute power from the Thai monarchy, introducing a constitutional monarchy with few direct powers. However, while the Crown could no longer represent a powerful constituency of princes and noblemen, it has developed into something much more potent: It has been distilled into the symbol for the nation. The King, who intervened in riots in 1973, commands enormous traditional respect. A press report from Bangkok summed it up: "the monarch's power was potential rather than actual, and it was only when the King returned in 1950 after 15 years absence that the monarchy started to develop into the quintessence of all that is good for Thai society - the source of understanding and comfort which requires due homage, due reverence " The Australian, 22/5/1992. Mr. Keating should be asked how any elected President could achieve such status. It should be noted that not even President Bush could stop the Los Angeles rioting, killing and burning. His standing at the polls, indicates that he is held in contempt, rather than "due reverence" as the quintessence of all that is good in American society. While Mr. Keating proposes to jettison a heritage of monarchy in order to impress the Asians, some Asians (the Thais) depend on their monarchy in times of crisis. Australia could well find itself in a similar position. |
A BRIEF COMMENTThe Deputy Governor of the Reserve Bank, Mr. Ian Macfarlane, said last week that he expected inflation to stay under 4% for years. There was a time when even 3% inflation was regarded as disastrous. Now 4% is hailed as a great achievement. Conditioning people to accept both inflation and high taxation has become a science. But the end result will be more disasters. |
IF VOTERS HAVE SOMETHING TO SAYfrom The Australian, May 4th "Mackeras is entitled to his view, and it is indeed an accurate reflection of the practical reality of the two party system as it has operated in Australia for many decades. But in his zeal to attack what he regards as 'the ephemeral fad for independents', he reveals not only his own subjective bias, but also the political logic of the major parties. "That logic is one in which under the current party system 'representative' democracy refers to the election of representatives of tightly controlled party apparatuses rather than to the election of persons whose responsibility is to represent the view and interests of particular constituencies. This is a situation that lends itself to the excessive control of political decision-making by small groups of unrepresentative, and frequently unelected, party officials and faction bosses. "Whether or not one regards this as acceptable depends on the degree to which one believes parliamentarians should be accountable to the voters who elect them. Clearly, a persistent and significant number of these voters, especially in N.S.W., prefer to vote for Independents and minor parties. Apparently this follows from a belief that in doing so greater accountability both of the executive government to the Parliament, and of Parliament to the electorate, can be achieved. "That is, it reflects a persistent and growing dissatisfaction with the party system as it currently exists among a sizeable minority of citizens. Of course, this notion is a great inconvenience to the power brokers and faction bosses in the major parties. It appears it can also be of considerable annoyance to at least some of those engaged in forecasting election outcomes. That in itself is worrying. Surely a bit of political diversity would be interesting, and possibly healthy. But alas, apparently for some, conservative nostalgia runs deep. Ah! for the good old days, when voters simply did as they were told and left things to those who knew best." (Paul Rutherford, Department of Political Science, Australian National University, Canberra, A.C.T.) |
FLAG SYNBOLISES CRUCIAL MOMENTSfrom The Australian, May 1st "After the Japanese surrender, the flag was later presented to Earl Mountbatten and was hung in the Council Chambers of the Singapore Municipal Building. "Major Wild, subsequently, rounded up 187 Japanese war criminals but on his return from Hong Kong by plane it crashed and all on board were killed. The flag now reposes in the chapel of his old school Charterhouse and is revered by all students. "In August 1945, an Australian flag was raised over a group of skeletal, sick Australians in the Japanese P.O.W. camp in Thailand and all wept unashamedly. This flag had been concealed and carried by an Australian soldier whose bravery would have resulted in a severe bashing to the point of death or execution had he been caught with it. "I, personally, witnessed all the above events and they increased my pride in both flags which has been unswerving to this day. "So far we have been involved in petty politicking on the proposed change of flag issue. The number of times I have seen the Australian flag covering ex-servicemen's coffins or been raised or lowered at Reveille or Retreat is unaccountable. The flag, like the English language, was bequeathed to us by our ancestors who gave us our Commonwealth, but both seem set to be destroyed by a man who has no love for the flag for one and, by his parliamentary behaviour and gutter invective, is setting out to destroy the other. "In war cemeteries around the world, England, France, Turkey, Malaya, Singapore, to name a few, our present Australian flag flies over the graves of those who never came back. Are they to be dishonoured if a new flag of no meaning to them is to replace the flag they have lain under for 77 years? To me, Keating, you have a heart as cold as the heart of a frozen fish in the freezer of a food store. (L.J. Allison, South Hurstville, N.S.W.) |